# To do
One line further on contains "ReC2". Quote it in full.

# Input
+++
Crystal structures (computed, from a machine-learned potential, ±5 kJ/mol per atom)

Tl6SeI4
Space group P4/mnc (No. 128), 22 atoms in the conventional cell
Cell: a = 9.039 Å, c = 9.602 Å
Tl ×8 at 0.6817 0.8875 0.5000
Tl ×4 at 0.0000 0.0000 0.8062
Se ×2 at 0.0000 0.0000 0.5000
I ×8 at 0.1619 0.3381 0.7500
Volume 392.3 Å³ per formula unit, formation energy -594 kJ/mol
Same arrangement of atoms: Tl6SI4

YAg3
Space group I4/mmm (No. 139), 8 atoms in the conventional cell
Cell: a = 4.412 Å, c = 8.080 Å
Y ×2 at 0.5000 0.5000 0.5000
Ag ×4 at 0.0000 0.5000 0.2500
Ag ×2 at 0.5000 0.5000 0.0000
Volume 78.7 Å³ per formula unit, formation energy -75 kJ/mol

Na5Mg2Sc2P3S3O24
Space group P1 (No. 1), 117 atoms in the conventional cell
Cell: a = 8.795 Å, b = 8.814 Å, c = 21.772 Å, α = 89.76 °, β = 89.84 °, γ = 60.16 °
Na: neighbours 6 to 10 O at 2.25–3.04 Å
Mg: neighbours 6 O at 1.94–2.31 Å
Sc: neighbours 6 O at 1.96–2.20 Å
P: neighbours 4 O at 1.50–1.57 Å
S: neighbours 4 O at 1.44–1.49 Å
O: neighbours 0 to 1 P at 1.50–1.57 Å, 0 to 1 Mg at 1.94–2.31 Å, 0 to 1 S at 1.44–1.49 Å, 0 to 3 Na at 2.25–3.04 Å, 0 to 1 Sc at 1.96–2.20 Å
Volume 488.0 Å³ per formula unit, formation energy -9742 kJ/mol

TmAgTe2
Space group P-3m1 (No. 164), 4 atoms in the conventional cell
Cell: a = 4.291 Å, c = 6.912 Å
Tm ×1 at 0.0000 0.0000 0.0000
Ag ×1 at 0.0000 0.0000 0.5000
Te ×2 at 0.6667 0.3333 0.7477
Volume 110.2 Å³ per formula unit, formation energy -409 kJ/mol
Same arrangement of atoms: LuCuTe2, ErCuTe2, TmCuTe2, HoCuTe2

ReC2
Space group P-6m2 (No. 187), 3 atoms in the conventional cell
Cell: a = 2.854 Å, c = 4.038 Å
Re ×1 at 0.6667 0.3333 0.0000
C ×2 at 0.0000 0.0000 0.3289
Volume 28.5 Å³ per formula unit, formation energy 145 kJ/mol

LiNbP4O13
Space group P-1 (No. 2), 76 atoms in the conventional cell
Cell: a = 7.818 Å, b = 10.274 Å, c = 14.365 Å, α = 69.10 °, β = 80.68 °, γ = 81.01 °
Li ×2 at 0.0986 0.2333 0.0035
Li ×2 at 0.9958 0.2466 0.5024
Nb ×2 at 0.5737 0.3282 0.2505
Nb ×2 at 0.5784 0.8233 0.2546
P ×2 at 0.0589 0.5280 0.8255
P ×2 at 0.5995 0.3426 0.8600
P ×2 at 0.8240 0.7474 0.7096
P ×2 at 0.1781 0.7537 0.2866
P ×2 at 0.7539 0.0026 0.3590
P ×2 at 0.0572 0.0256 0.8304
P ×2 at 0.2517 0.5031 0.6364
P ×2 at 0.6065 0.8493 0.8544
O ×2 at 0.6658 0.1514 0.3472
O ×2 at 0.0414 0.4108 0.9186
O ×2 at 0.1054 0.4787 0.7315
O ×2 at 0.3917 0.5724 0.6625
O ×2 at 0.4706 0.7697 0.8343
O ×2 at 0.0294 0.2172 0.3677
O ×2 at 0.0360 0.9118 0.9253
O ×2 at 0.3307 0.3514 0.6485
O ×2 at 0.3377 0.7944 0.3161
O ×2 at 0.8749 0.1148 0.8080
O ×2 at 0.7474 0.3610 0.7626
O ×2 at 0.0319 0.7167 0.3643
O ×2 at 0.6162 0.9247 0.3385
O ×2 at 0.2505 0.1335 0.2443
O ×2 at 0.1882 0.1294 0.8183
O ×2 at 0.1795 0.5837 0.5429
O ×2 at 0.4769 0.0012 0.1607
O ×2 at 0.5429 0.7243 0.1690
O ×2 at 0.1907 0.6302 0.8154
O ×2 at 0.3075 0.2210 0.0552
O ×2 at 0.1227 0.3803 0.1929
O ×2 at 0.3345 0.2966 0.3173
O ×2 at 0.8351 0.9260 0.4502
O ×2 at 0.8922 0.0303 0.2603
O ×2 at 0.5241 0.4959 0.8424
O ×2 at 0.6704 0.2635 0.9532
Volume 264.4 Å³ per formula unit, formation energy -4565 kJ/mol
+++

# Result
ReC2